Which lines further down have "Cu14Sc14O37" in them? List them unchanged.

<<<
Crystal structures (computed, machine-learned potential, ±0.7 kcal/mol per atom)

### Cr10Sb3Te7
Space group C2 (No. 5), 40 atoms in the conventional cell
Cell: a = 13.010 Å, b = 6.985 Å, c = 10.161 Å, β = 109.46 °
Cr ×4; neighbours 1 Sb at 2.77 Å, 5 Te at 2.79–2.82 Å, 2 Cr at 3.08–3.13 Å
Cr ×4; neighbours 2 Sb at 2.77 Å, 4 Te at 2.79–2.82 Å, 2 Cr at 3.04–3.13 Å
Cr ×4; neighbours 2 Sb at 2.77 Å, 4 Te at 2.79–2.81 Å, 2 Cr at 3.05–3.14 Å
Cr ×4; neighbours 2 Sb at 2.77 Å, 4 Te at 2.78–2.82 Å, 2 Cr at 3.05–3.14 Å
Cr ×4; neighbours 2 Sb at 2.77 Å, 4 Te at 2.79–2.82 Å, 2 Cr at 3.04–3.14 Å
Sb ×2; neighbours 6 Cr at 2.77 Å
Sb ×4; neighbours 6 Cr at 2.77 Å
Te ×4; neighbours 6 Cr at 2.79–2.82 Å
Te ×4; neighbours 6 Cr at 2.79 Å
Te ×4; neighbours 6 Cr at 2.78–2.82 Å
Te ×2; neighbours 6 Cr at 2.79–2.82 Å
Volume 435.3 Å³ per formula unit, formation energy −70 kcal/mol

### Cu14Sc14O37
Space group Cm (No. 8), 130 atoms in the conventional cell
Cell: a = 11.325 Å, b = 3.419 Å, c = 38.885 Å, β = 94.92 °
Sc: neighbours 6 to 7 O at 2.02–2.46 Å
Cu: neighbours 2 to 5 O at 1.78–2.39 Å
O: neighbours 1 to 3 Cu at 1.78–2.39 Å, 1 to 3 Sc at 2.02–2.46 Å
Volume 750.0 Å³ per formula unit, formation energy −3547 kcal/mol

-----

Lowest-energy products of mixtures of solids, 0 K (computed, machine-learned potential)

SiBr4 + 4 K ⟶ Si + 4 KBr   -1097 ± 17 kJ/mol
VF5 + EuF2 ⟶ EuF3 + VF4   -282 ± 6 kJ/mol
ThSe2 + PtSe2: no products of lower energy found
SiF4 + CaF2: no products of lower energy found
3 NiBr2 + 2 Al ⟶ 3 Ni + 2 AlBr3   -378 ± 20 kJ/mol
2 AgBr + Eu ⟶ 2 Ag + EuBr2   -512 ± 10 kJ/mol


SiBr4 + KBr: no products of lower energy found
OsCl4 + ScCl3: no products of lower energy found
PtSe2 + PdSe: no products of lower energy found
3 OsO2 + 4 Er -> 3 Os + 2 Er2O3   −704 ± 6 kcal/mol
Hg2Br2 + PbBr2: no products of lower energy found
PbSe + Mg -> Pb + MgSe   −47 ± 3 kcal/mol
>>>

### Cu14Sc14O37